Finland hate thread

How would you kill a Finnshit? Would you rape him/her first? Would torture him/her?

Here's what I would do:

First, I would gouge the Finnfucks eyes out. Then I would fuck the other eye socket with my huge dick and cum in there. After that, I would piss on another eye socket. Then I would slice his/her throat and watch him/her slowly dying, gargling blood, suffocating and crying mixture of blood, tears, sperm and piss. The more fragile the Finnroach the better (child, female) with lots of dreams and plans for the future. They would all shatter in that moment.

Good post. Finns belong in bins.

Why do you hate them?

Wtf I love leaf now

____________
## Crystal structure (computed, ±5 kJ/mol per atom)

### Cd2SnGeAs4
Space group I-4 (No. 82), 16 atoms in the conventional cell
Cell: a = 6.006 Å, c = 11.572 Å
Cd ×2 at 0.5000 0.0000 0.2500; neighbours 4 As at 2.64 Å
Cd ×2 at 0.5000 0.5000 0.5000; neighbours 4 As at 2.62 Å
Sn ×2 at 0.5000 0.5000 0.0000; neighbours 4 As at 2.60 Å
Ge ×2 at 0.0000 0.5000 0.2500; neighbours 4 As at 2.43 Å
As ×8 at 0.7633 0.7341 0.1303; neighbours 1 Ge at 2.43 Å, 1 Sn at 2.60 Å, 2 Cd at 2.62–2.64 Å
Volume 208.7 Å³ per formula unit, formation energy −112 kJ/mol
____________


It's this thread again.
I bet you fat fuck couldn't kill a kitten from your mobility scooter.


I so sorry about OP. I love Finland, and would move there if I had a popcicle's chance in hell of ever learning your autistic language. No offense, of course

I celebrate this event every year.

Smelly Dumb American Scum

I can't say I hate them, but I don't like Finland either. I hate their fake patriotism, their stupid lakes and mosquitoes and their ugly Sami-Swedish mutt women.

I see Finns as harmless calm people. We should trade more.

Do you have teacher's unions there?

They are fucking us royally here. You can't even fire bad teachers... only pass them around from school to school...

i'm off to bed

Been here for the last 4 years, witnessing hatred towards us on a daily basis. Sometimes to a degree where people wish to kill us

Still waiting for the day though. You're all just big talk!

Isn't a master's degree mandatory everywhere?


>creates measure of toughness
>it's killing kittens
the felines of the world are now woke to the finn menace

What's there not to hate?


So not a single thing?

Your country is fucked up because you spend all your government money on overpriced for-profit private schools and subsidising universities that have billions in endowment funds already.

In Finland private schools and home schooling are banned.

>fake patriotism
It may be hard to understand for a sand nigger, but our grandparents fought for our independence and this country is still worth fighting unlike your desert caliphat.

(a table of results from elsewhere)
+++
Relaxed crystal structures (calculated, machine-learned potential, ±0.05 eV per atom)

Mo3Fe3C
Space group Fd-3m (No. 227), 112 atoms in the conventional cell, origin choice 2
Cell: a = 11.124 Å
Fe ×16 at 0.5000 0.7500 0.7500; neighbours 6 Fe at 2.40 Å, 6 Mo at 2.81 Å
Fe ×32 at 0.7932 0.9568 0.4568; neighbours 6 Fe at 2.40–2.57 Å, 6 Mo at 2.66–2.80 Å
Mo ×48 at 0.8750 0.8750 0.6806; neighbours 2 C at 2.11 Å, 6 Fe at 2.66–2.81 Å, 8 Mo at 2.92–3.06 Å
C ×16 at 0.5000 0.2500 0.7500; neighbours 6 Mo at 2.11 Å
Volume 86.0 Å³ per formula unit, formation energy -0.26 eV per formula unit

Fe2C3N6
Space group R32 (No. 155), 33 atoms in the conventional cell
Cell: a = 5.614 Å, c = 14.429 Å
Fe ×6 at 0.0000 0.0000 0.1714; neighbours 6 N at 2.07–2.13 Å
C ×9 at 0.6667 0.0357 0.3333; neighbours 2 N at 1.22 Å
N ×18 at 0.3316 0.2475 0.0798; neighbours 1 C at 1.22 Å, 2 Fe at 2.07–2.13 Å
Volume 131.3 Å³ per formula unit, formation energy 3.45 eV per formula unit

FeC3N3
Space group Fm-3m (No. 225), 56 atoms in the conventional cell
Cell: a = 9.957 Å
Fe ×4 at 0.0000 0.0000 0.5000; neighbours 6 C at 1.92 Å
Fe ×4 at 0.0000 0.0000 0.0000; neighbours 6 N at 1.90 Å
C ×24 at 0.6926 0.0000 0.0000; neighbours 1 N at 1.16 Å, 1 Fe at 1.92 Å
N ×24 at 0.8090 0.0000 0.0000; neighbours 1 C at 1.16 Å, 1 Fe at 1.90 Å
Volume 123.4 Å³ per formula unit, formation energy 2.81 eV per formula unit

Fe4CN4
Space group Pnma (No. 62), 36 atoms in the conventional cell
Cell: a = 9.947 Å, b = 2.825 Å, c = 11.413 Å
Fe ×4 at 0.6083 0.2500 0.6477; neighbours 4 N at 1.93 Å, 1 Fe at 2.54 Å
Fe ×4 at 0.3614 0.2500 0.5908; neighbours 5 N at 2.00–2.07 Å, 3 Fe at 2.54–2.58 Å
Fe ×4 at 0.9323 0.2500 0.3515; neighbours 1 C at 1.94 Å, 5 N at 2.00–2.31 Å, 1 Fe at 2.60 Å
Fe ×4 at 0.6795 0.2500 0.2233; neighbours 5 N at 2.00–2.16 Å, 3 Fe at 2.58–2.60 Å
C ×4 at 0.8573 0.2500 0.5087; neighbours 2 N at 1.35 Å, 1 Fe at 1.94 Å
N ×4 at 0.1961 0.2500 0.7011; neighbours 6 Fe at 1.93–2.07 Å
N ×4 at 0.5238 0.2500 0.3341; neighbours 6 Fe at 1.94–2.31 Å
N ×4 at 0.7218 0.2500 0.5103; neighbours 1 C at 1.35 Å, 3 Fe at 1.93–2.00 Å
N ×4 at 0.9240 0.2500 0.6118; neighbours 1 C at 1.35 Å, 4 Fe at 2.05–2.16 Å
Volume 80.2 Å³ per formula unit, formation energy 2.35 eV per formula unit

FeC6N9
Space group Cmcm (No. 63), 64 atoms in the conventional cell
Cell: a = 7.086 Å, b = 11.784 Å, c = 10.541 Å
Fe ×4 at 0.0000 0.2825 0.7500; neighbours 6 N at 2.09 Å
C ×8 at 0.8417 0.6057 0.7500; neighbours 2 N at 1.17–1.29 Å
C ×16 at 0.3417 0.6413 0.4260; neighbours 2 N at 1.17–1.29 Å
N ×4 at 0.0000 0.5512 0.7500; neighbours 2 C at 1.29 Å
N ×8 at 0.6929 0.6482 0.7500; neighbours 1 C at 1.17 Å, 1 Fe at 2.09 Å
N ×8 at 0.0000 0.1309 0.4858; neighbours 2 C at 1.29 Å
N ×16 at 0.1925 0.6506 0.3802; neighbours 1 C at 1.17 Å, 1 Fe at 2.09 Å
Volume 220.0 Å³ per formula unit, formation energy 8.07 eV per formula unit

FeCN2
Space group P6_3/mmc (No. 194), 8 atoms in the conventional cell
Cell: a = 3.222 Å, c = 9.493 Å
Fe ×2 at 0.0000 0.0000 0.5000; neighbours 6 N at 2.18 Å
C ×2 at 0.6667 0.3333 0.7500; neighbours 2 N at 1.23 Å
N ×4 at 0.3333 0.6667 0.1207; neighbours 1 C at 1.23 Å, 3 Fe at 2.18 Å
Volume 42.7 Å³ per formula unit, formation energy 0.43 eV per formula unit

FeC6N6
Space group P1 (No. 1), 13 atoms in the conventional cell
Cell: a = 6.100 Å, b = 6.160 Å, c = 6.279 Å, α = 101.61 °, β = 101.89 °, γ = 119.37 °
Fe ×1 at 0.8215 0.8704 0.8462; neighbours 4 C at 1.89–1.93 Å, 2 N at 2.02 Å
+++
-- end --

The first internet web browser was invented in Finland.

You can suck our cocks

If you want to post meme charts, why not post this instead of bashing us

Also sorry for OP, I don't know what's wrong with him...

>55% prepared to fight for country
>implementing conscription again

Lopeta nyt jo :DD

I said it in a sense that you wouldn't be physiologically capable of killing a kitten.
Obviously nobody wants to kill a kitten, but you wouldn't even be able to even if you wanted.

=====
# Lowest-energy products of mixtures of solids, 0 K (calculated, from a machine-learned potential)

LaCl3 + CaCl2: no products of lower energy found
InBr3 + AgBr: no products of lower energy found
PaBr5 + Au: no products of lower energy found
BeO + Yb2O3: no products of lower energy found
LuBr3 + Ir: no products of lower energy found
ZrTe2 + PdTe2: no products of lower energy found
UCl6 + 2 Ag → 2 AgCl + UCl4   -47 ± 4 kcal/mol
3 P2Se5 + 10 Nd → 6 P + 5 Nd2Se3   -1253 ± 30 kcal/mol
ZnSe + In2Se3 → ZnIn2Se4   -4 ± 5 kcal/mol
BiF3 + ErF3: no products of lower energy found


# Crystal structures (calculated, ±4 kJ/mol per atom)

### CaMo2O5
Space group Cmcm (No. 63), 32 atoms in the conventional cell
Cell: a = 3.858 Å, b = 11.333 Å, c = 11.410 Å
Ca ×4 at 0.5000 0.3850 0.7500; neighbours 6 O at 2.21–2.46 Å
Mo ×8 at 0.0000 0.1903 0.5973; neighbours 5 O at 1.71–2.10 Å
O ×4 at 0.5000 0.2098 0.2500; neighbours 2 Mo at 2.08 Å, 2 Ca at 2.21 Å
O ×8 at 0.0000 0.2404 0.0744; neighbours 3 Mo at 2.04–2.10 Å, 1 Ca at 2.46 Å
O ×8 at 0.0000 0.0413 0.6186; neighbours 1 Mo at 1.71 Å, 1 Ca at 2.32 Å
Volume 124.7 Å³ per formula unit, formation energy -1568 kJ/mol

### CaMo2P2O9
Space group Pnma (No. 62), 56 atoms in the conventional cell
Cell: a = 14.793 Å, b = 6.598 Å, c = 7.189 Å
Ca ×4 at 0.2811 0.2500 0.3992; neighbours 7 O at 2.38–2.79 Å
Mo ×4 at 0.3765 0.2500 0.8636; neighbours 6 O at 1.99–2.23 Å
Mo ×4 at 0.5000 0.0000 0.5000; neighbours 6 O at 2.07–2.14 Å
P ×4 at 0.4272 0.7500 0.8747; neighbours 4 O at 1.49–1.57 Å
P ×4 at 0.1906 0.2500 0.9003; neighbours 4 O at 1.53–1.55 Å
O ×8 at 0.8669 0.5570 0.0976; neighbours 1 P at 1.53 Å, 1 Mo at 2.12 Å, 1 Ca at 2.39 Å
O ×4 at 0.9803 0.7500 0.8138; neighbours 1 P at 1.57 Å, 2 Mo at 2.14 Å
O ×4 at 0.4375 0.2500 0.6163; neighbours 3 Mo at 1.99–2.07 Å, 1 Ca at 2.79 Å
O ×4 at 0.2503 0.2500 0.7243; neighbours 1 P at 1.54 Å, 1 Mo at 2.12 Å, 1 Ca at 2.38 Å
O ×8 at 0.8630 0.9325 0.6237; neighbours 1 P at 1.53 Å, 1 Mo at 2.11 Å, 1 Ca at 2.45 Å
O ×4 at 0.5068 0.2500 0.9681; neighbours 1 P at 1.49 Å, 1 Mo at 2.07 Å
O ×4 at 0.2396 0.7500 0.5612; neighbours 1 P at 1.55 Å, 1 Mo at 2.23 Å, 1 Ca at 2.45 Å
Volume 175.4 Å³ per formula unit, formation energy -3276 kJ/mol

### CaMo3P3O13
Space group P2_1/m (No. 11), 40 atoms in the conventional cell
Cell: a = 7.405 Å, b = 6.554 Å, c = 10.587 Å, β = 99.37 °
Ca ×2 at 0.1592 0.2500 0.6941; neighbours 7 O at 2.47–2.57 Å
Mo ×2 at 0.8511 0.7500 0.7111; neighbours 6 O at 1.97–2.23 Å
Mo ×2 at 0.2595 0.7500 0.9394; neighbours 5 O at 2.04–2.10 Å
Mo ×2 at 0.5000 0.0000 0.5000; neighbours 6 O at 2.05–2.15 Å
P ×2 at 0.7202 0.7500 0.9983; neighbours 4 O at 1.53–1.54 Å
P ×2 at 0.2483 0.7500 0.2629; neighbours 4 O at 1.50–1.57 Å
P ×2 at 0.8262 0.2500 0.3906; neighbours 4 O at 1.52–1.55 Å
O ×2 at 0.8578 0.2500 0.2490; neighbours 1 P at 1.55 Å, 2 Mo at 2.04–2.13 Å
O ×4 at 0.2472 0.0666 0.9094; neighbours 1 P at 1.54 Å, 1 Mo at 2.10 Å, 1 Ca at 2.57 Å
O ×2 at 0.3185 0.7500 0.1375; neighbours 1 P at 1.50 Å, 1 Mo at 2.07 Å
O ×4 at 0.7264 0.0516 0.4092; neighbours 1 P at 1.52 Å, 1 Mo at 2.09 Å, 1 Ca at 2.47 Å
O ×2 at 0.1338 0.2500 0.0903; neighbours 1 P at 1.54 Å, 1 Mo at 2.09 Å
O ×2 at 0.3922 0.2500 0.3977; neighbours 3 Mo at 1.97–2.05 Å
O ×2 at 0.5294 0.7500 0.9181; neighbours 1 P at 1.53 Å, 1 Mo at 2.05 Å
O ×4 at 0.1265 0.5686 0.2841; neighbours 1 P at 1.53 Å, 1 Mo at 2.09 Å, 1 Ca at 2.47 Å
O ×2 at 0.0211 0.2500 0.4652; neighbours 1 P at 1.53 Å, 1 Mo at 2.23 Å, 1 Ca at 2.47 Å
=====
The piece goes on here.

Come over here and try me edgyboy.

I'm posting from the bin and there's nothing you can do about it

The university stuff is completely true, they conspire with the federal government basically so that they can grab as much money as they can, and make students pay as much as possible.

However there is nothing wrong with taking your kids' education out of the government's hands if they end up college-ready and knowledgeable in all of the useful fields.

Yet you never actually met a Finn or been to Finland ? :D

>le free market will fix it

You take this too seriously

>In Finland private schools and home schooling are banned.
What is Elias school? What is Steiner school? Do you really not know anyone who has been homeschooled?
I can assure you, they are not banned in Finland